== To do ==
Copy the lines further down exactly.

== Input ==
## Crystal structures (calculated, ±0.03 eV per atom)

### Ca4MgAs4O27
Space group P1 (No. 1), 72 atoms in the conventional cell
Cell: a = 6.545 Å, b = 12.320 Å, c = 13.637 Å, α = 90.84 °, β = 103.30 °, γ = 95.47 °
Ca: neighbours 6 to 8 O at 2.22–3.13 Å
Mg: neighbours 5 to 6 O at 1.93–2.58 Å
As: neighbours 4 O at 1.64–1.91 Å
O: neighbours 0 to 1 As at 1.64–1.91 Å, 0 to 3 Ca at 2.22–3.13 Å, 0 to 2 O at 1.18–1.39 Å, 0 to 1 Mg at 1.93–2.58 Å
Volume 532.3 Å³ per formula unit, formation energy -47.89 eV per formula unit

### Ca4Mg4V3AsO20
Space group P1 (No. 1), 32 atoms in the conventional cell
Cell: a = 5.941 Å, b = 7.244 Å, c = 9.031 Å, α = 89.49 °, β = 89.86 °, γ = 89.88 °
Ca ×1; neighbours 8 O at 2.30–2.60 Å
Ca ×1; neighbours 8 O at 2.30–2.63 Å
Ca ×1; neighbours 8 O at 2.30–2.74 Å
Ca ×1; neighbours 8 O at 2.29–2.65 Å
Mg ×1; neighbours 6 O at 1.97–2.11 Å
Mg ×1; neighbours 6 O at 1.97–2.11 Å
Mg ×1; neighbours 6 O at 1.96–2.12 Å
Mg ×1; neighbours 6 O at 1.97–2.11 Å
V ×1; neighbours 4 O at 1.68–1.74 Å
V ×1; neighbours 4 O at 1.68–1.75 Å
V ×1; neighbours 4 O at 1.68–1.75 Å
As ×1; neighbours 4 O at 1.68–1.70 Å
O ×1; neighbours 1 As at 1.69 Å, 1 Mg at 2.07 Å, 2 Ca at 2.45–2.74 Å
O ×1; neighbours 1 V at 1.72 Å, 1 Mg at 2.09 Å, 2 Ca at 2.45–2.65 Å
O ×1; neighbours 1 V at 1.72 Å, 1 Mg at 2.09 Å, 2 Ca at 2.47–2.59 Å
O ×1; neighbours 1 V at 1.72 Å, 1 Mg at 2.10 Å, 2 Ca at 2.47–2.63 Å
O ×1; neighbours 1 As at 1.68 Å, 2 Ca at 2.44–2.49 Å
O ×1; neighbours 1 V at 1.68 Å, 2 Ca at 2.46–2.55 Å
O ×1; neighbours 1 V at 1.68 Å, 2 Ca at 2.44–2.60 Å
O ×1; neighbours 1 V at 1.68 Å, 2 Ca at 2.47–2.58 Å
O ×1; neighbours 2 Mg at 1.97 Å, 1 Ca at 2.30 Å
O ×1; neighbours 2 Mg at 1.97 Å, 1 Ca at 2.29 Å
O ×1; neighbours 2 Mg at 1.96 Å, 1 Ca at 2.30 Å
O ×1; neighbours 2 Mg at 1.97 Å, 1 Ca at 2.30 Å
O ×1; neighbours 1 As at 1.70 Å, 2 Mg at 2.06–2.11 Å, 1 Ca at 2.51 Å
O ×1; neighbours 1 V at 1.74 Å, 2 Mg at 2.07–2.10 Å, 1 Ca at 2.45 Å
O ×1; neighbours 1 V at 1.75 Å, 2 Mg at 2.07–2.10 Å, 1 Ca at 2.47 Å
O ×1; neighbours 1 V at 1.75 Å, 2 Mg at 2.07–2.11 Å, 1 Ca at 2.44 Å
O ×1; neighbours 1 As at 1.69 Å, 1 Mg at 2.11 Å, 2 Ca at 2.56–2.64 Å
O ×1; neighbours 1 V at 1.73 Å, 1 Mg at 2.11 Å, 2 Ca at 2.54 Å
O ×1; neighbours 1 V at 1.74 Å, 1 Mg at 2.12 Å, 2 Ca at 2.51–2.53 Å
O ×1; neighbours 1 V at 1.73 Å, 1 Mg at 2.11 Å, 2 Ca at 2.56–2.58 Å
Volume 388.7 Å³ per formula unit, formation energy -81.93 eV per formula unit

---

## Crystal structure (±0.05 eV per atom)

### Ca14MnAs11
Space group Iba2 (No. 45), 208 atoms in the conventional cell
Cell: a = 15.645 Å, b = 20.972 Å, c = 15.640 Å
Ca ×8; neighbours 6 As at 2.92–3.25 Å, 8 Ca at 3.45–3.71 Å
Ca ×8; neighbours 6 As at 3.01–3.09 Å, 9 Ca at 3.42–4.24 Å
Ca ×8; neighbours 6 As at 2.96–3.05 Å, 9 Ca at 3.38–4.20 Å
Ca ×8; neighbours 6 As at 2.96–3.52 Å, 9 Ca at 3.39–4.23 Å, 1 Mn at 3.80 Å
Ca ×8; neighbours 6 As at 2.94–3.59 Å, 1 Mn at 3.43 Å, 9 Ca at 3.53–4.17 Å
Ca ×8; neighbours 6 As at 3.01–3.09 Å, 9 Ca at 3.39–4.19 Å
Ca ×8; neighbours 6 As at 2.95–3.56 Å, 1 Mn at 3.43 Å, 9 Ca at 3.54–4.21 Å
Ca ×8; neighbours 6 As at 2.97–3.63 Å, 9 Ca at 3.36–4.24 Å, 1 Mn at 3.76 Å
Ca ×4; neighbours 6 As at 2.92–3.22 Å, 8 Ca at 3.49–3.73 Å
Ca ×8; neighbours 6 As at 2.95–3.53 Å, 1 Mn at 3.39 Å, 9 Ca at 3.56–4.17 Å
Ca ×4; neighbours 6 As at 2.93–3.16 Å, 8 Ca at 3.45–3.63 Å
Ca ×8; neighbours 6 As at 2.96–3.67 Å, 9 Ca at 3.38–4.19 Å, 1 Mn at 3.71 Å
Ca ×8; neighbours 6 As at 2.95–3.54 Å, 9 Ca at 3.42–4.20 Å, 1 Mn at 3.75 Å

== Result ==
## Crystal structures (calculated, ±0.03 eV per atom)

### Ca4MgAs4O27
Space group P1 (No. 1), 72 atoms in the conventional cell
Cell: a = 6.545 Å, b = 12.320 Å, c = 13.637 Å, α = 90.84 °, β = 103.30 °, γ = 95.47 °
Ca: neighbours 6 to 8 O at 2.22–3.13 Å
Mg: neighbours 5 to 6 O at 1.93–2.58 Å
As: neighbours 4 O at 1.64–1.91 Å
O: neighbours 0 to 1 As at 1.64–1.91 Å, 0 to 3 Ca at 2.22–3.13 Å, 0 to 2 O at 1.18–1.39 Å, 0 to 1 Mg at 1.93–2.58 Å
Volume 532.3 Å³ per formula unit, formation energy -47.89 eV per formula unit

### Ca4Mg4V3AsO20
Space group P1 (No. 1), 32 atoms in the conventional cell
Cell: a = 5.941 Å, b = 7.244 Å, c = 9.031 Å, α = 89.49 °, β = 89.86 °, γ = 89.88 °
Ca ×1; neighbours 8 O at 2.30–2.60 Å
Ca ×1; neighbours 8 O at 2.30–2.63 Å
Ca ×1; neighbours 8 O at 2.30–2.74 Å
Ca ×1; neighbours 8 O at 2.29–2.65 Å
Mg ×1; neighbours 6 O at 1.97–2.11 Å
Mg ×1; neighbours 6 O at 1.97–2.11 Å
Mg ×1; neighbours 6 O at 1.96–2.12 Å
Mg ×1; neighbours 6 O at 1.97–2.11 Å
V ×1; neighbours 4 O at 1.68–1.74 Å
V ×1; neighbours 4 O at 1.68–1.75 Å
V ×1; neighbours 4 O at 1.68–1.75 Å
As ×1; neighbours 4 O at 1.68–1.70 Å
O ×1; neighbours 1 As at 1.69 Å, 1 Mg at 2.07 Å, 2 Ca at 2.45–2.74 Å
O ×1; neighbours 1 V at 1.72 Å, 1 Mg at 2.09 Å, 2 Ca at 2.45–2.65 Å
O ×1; neighbours 1 V at 1.72 Å, 1 Mg at 2.09 Å, 2 Ca at 2.47–2.59 Å
O ×1; neighbours 1 V at 1.72 Å, 1 Mg at 2.10 Å, 2 Ca at 2.47–2.63 Å
O ×1; neighbours 1 As at 1.68 Å, 2 Ca at 2.44–2.49 Å
O ×1; neighbours 1 V at 1.68 Å, 2 Ca at 2.46–2.55 Å
O ×1; neighbours 1 V at 1.68 Å, 2 Ca at 2.44–2.60 Å
O ×1; neighbours 1 V at 1.68 Å, 2 Ca at 2.47–2.58 Å
O ×1; neighbours 2 Mg at 1.97 Å, 1 Ca at 2.30 Å
O ×1; neighbours 2 Mg at 1.97 Å, 1 Ca at 2.29 Å
O ×1; neighbours 2 Mg at 1.96 Å, 1 Ca at 2.30 Å
O ×1; neighbours 2 Mg at 1.97 Å, 1 Ca at 2.30 Å
O ×1; neighbours 1 As at 1.70 Å, 2 Mg at 2.06–2.11 Å, 1 Ca at 2.51 Å
O ×1; neighbours 1 V at 1.74 Å, 2 Mg at 2.07–2.10 Å, 1 Ca at 2.45 Å
O ×1; neighbours 1 V at 1.75 Å, 2 Mg at 2.07–2.10 Å, 1 Ca at 2.47 Å
O ×1; neighbours 1 V at 1.75 Å, 2 Mg at 2.07–2.11 Å, 1 Ca at 2.44 Å
O ×1; neighbours 1 As at 1.69 Å, 1 Mg at 2.11 Å, 2 Ca at 2.56–2.64 Å
O ×1; neighbours 1 V at 1.73 Å, 1 Mg at 2.11 Å, 2 Ca at 2.54 Å
O ×1; neighbours 1 V at 1.74 Å, 1 Mg at 2.12 Å, 2 Ca at 2.51–2.53 Å
O ×1; neighbours 1 V at 1.73 Å, 1 Mg at 2.11 Å, 2 Ca at 2.56–2.58 Å
Volume 388.7 Å³ per formula unit, formation energy -81.93 eV per formula unit

---

## Crystal structure (±0.05 eV per atom)

### Ca14MnAs11
Space group Iba2 (No. 45), 208 atoms in the conventional cell
Cell: a = 15.645 Å, b = 20.972 Å, c = 15.640 Å
Ca ×8; neighbours 6 As at 2.92–3.25 Å, 8 Ca at 3.45–3.71 Å
Ca ×8; neighbours 6 As at 3.01–3.09 Å, 9 Ca at 3.42–4.24 Å
Ca ×8; neighbours 6 As at 2.96–3.05 Å, 9 Ca at 3.38–4.20 Å
Ca ×8; neighbours 6 As at 2.96–3.52 Å, 9 Ca at 3.39–4.23 Å, 1 Mn at 3.80 Å
Ca ×8; neighbours 6 As at 2.94–3.59 Å, 1 Mn at 3.43 Å, 9 Ca at 3.53–4.17 Å
Ca ×8; neighbours 6 As at 3.01–3.09 Å, 9 Ca at 3.39–4.19 Å
Ca ×8; neighbours 6 As at 2.95–3.56 Å, 1 Mn at 3.43 Å, 9 Ca at 3.54–4.21 Å
Ca ×8; neighbours 6 As at 2.97–3.63 Å, 9 Ca at 3.36–4.24 Å, 1 Mn at 3.76 Å
Ca ×4; neighbours 6 As at 2.92–3.22 Å, 8 Ca at 3.49–3.73 Å
Ca ×8; neighbours 6 As at 2.95–3.53 Å, 1 Mn at 3.39 Å, 9 Ca at 3.56–4.17 Å
Ca ×4; neighbours 6 As at 2.93–3.16 Å, 8 Ca at 3.45–3.63 Å
Ca ×8; neighbours 6 As at 2.96–3.67 Å, 9 Ca at 3.38–4.19 Å, 1 Mn at 3.71 Å
Ca ×8; neighbours 6 As at 2.95–3.54 Å, 9 Ca at 3.42–4.20 Å, 1 Mn at 3.75 Å